NY Times Wins Motion to Potentially Override Any Jury Verdict in Palin Defamation Suit

NY Times Wins Motion to Potentially Override Any Jury Verdict in Palin Defamation Suit
Former Alaska Gov. Sarah Palin leaves a courthouse in New York on Feb. 14, 2022. (Seth Wenig/AP Photo)
Dave Paone

What follows is numbers from a calculation that someone left in the page.
____________
A relaxed molecule: calculated positions (Å); atoms in the order of the SMILES, hydrogens last

# COC(=O)CN(C)C(=O)C[SiH3]

atom x y z
C1 -3.552 -0.098 1.600
O2 -2.645 -1.039 1.010
C3 -1.430 -0.548 0.749
O4 -1.083 0.577 1.000
C5 -0.547 -1.607 0.116
N6 0.712 -1.052 -0.307
C7 1.720 -0.910 0.726
C8 0.643 -0.264 -1.430
O9 -0.372 -0.235 -2.106
C10 1.835 0.575 -1.799
Si11 1.749 2.286 -1.009
H12 -3.155 0.267 2.544
H13 -4.475 -0.642 1.755
H14 -3.705 0.741 0.927
H15 -0.373 -2.399 0.844
H16 -1.078 -2.027 -0.733
H17 2.672 -0.617 0.298
H18 1.857 -1.873 1.217
H19 1.426 -0.169 1.472
H20 1.785 0.717 -2.878
H21 2.788 0.108 -1.559
H22 0.461 2.919 -1.335
H23 2.857 3.096 -1.555
H24 1.906 2.193 0.453

Double bonds: C3=O4, C8=O9
____________
(end of the data)

NEW YORK—Judge Jed Rakoff struck a blow to former Alaska Gov. Sarah Palin’s defamation lawsuit against The New York Times on Feb. 14 when he ruled in favor of a motion by the defense that essentially nullifies a jury’s verdict in her favor should it come back with one.

Officially known as Federal Rule of Civil Procedure No. 50, or the “Rule 50 Motion,” the motion states that the plaintiff has to have sufficient evidence for every element it needs to prove.

In this case, the element in question is “actual malice.” Proving this one is the most difficult of the four being considered by the court.

A distorted molecule, computed positions (Å), displacements from the relaxed shape (Å), forces (kJ/mol/Å, ±0.9) and work on the way back, half of force times distance (kJ/mol). Atoms in the order of the SMILES, hydrogens last

**CC(C)CCF**

17
positions, displacements, forces, work
C 1.370 -0.154 1.346 0.000 0.000 0.000 0.1 -1.6 1.6 0.0
C 0.117 0.212 0.562 0.000 0.000 0.000 -1.6 1.7 -1.2 0.0
C 0.323 1.531 -0.176 0.000 0.000 0.000 -0.4 1.7 1.8 0.0
C -0.250 -0.927 -0.389 0.000 0.000 0.000 1.1 9.6 -10.2 0.0
C -1.555 -0.707 -1.114 0.000 0.000 0.000 10.2 166.4 -150.5 0.0
F -1.867 -1.834 -1.865 0.000 0.000 0.000 2.3 13.4 4.5 0.0
H 1.637 0.633 2.050 0.000 0.000 0.000 -0.4 0.2 0.1 0.0
H 2.213 -0.296 0.667 0.000 0.000 0.000 0.3 0.2 -0.4 0.0
H 1.231 -1.079 1.905 0.000 0.000 0.000 0.3 0.4 -0.3 0.0
H -0.707 0.340 1.272 0.000 0.000 0.000 1.0 -0.2 0.1 0.0
H -0.585 1.878 -0.667 0.000 0.000 0.000 0.7 -0.2 0.7 0.0
H 0.644 2.311 0.513 0.000 0.000 0.000 0.0 -0.8 -0.3 0.0
H 1.096 1.421 -0.939 0.000 0.000 0.000 1.0 -0.1 -0.9 0.0
H 0.549 -1.061 -1.122 0.000 0.000 0.000 -0.2 -0.6 0.6 0.0
H -0.331 -1.858 0.173 0.000 0.000 0.000 -2.2 -2.3 1.0 0.0
H -1.505 0.218 -1.873 0.004 0.084 -0.068 -11.9 -194.7 162.0 13.7
H -2.374 -0.546 -0.410 0.000 0.000 0.000 -0.2 6.7 -8.6 0.0

Sum of the work: 13.7 kJ/mol. Energy above the relaxed shape: 15.2 kJ/mol

The trial teetered on a razor’s edge all morning, as Rakoff and lawyers representing both sides debated the motion. As it was during witness testimony, the definition of the word “incitement” was scrutinized again, this time reading from two dictionaries.

The jury was not made aware of the motion or its ruling, and continued to deliberate for the entire day. Rakoff is intentionally having them reach a verdict so an appeals court will benefit from both decisions. He said the case will “inevitably” wind up before one.

Judge ‘Not Happy’

Rakoff announced his ruling in the afternoon. “I’m not altogether happy to be making this decision,” he said. “My job is to apply the law. The law here sets a very high standard for actual malice. The court finds that standard has not been met.”

This ruling doesn’t throw the case out and should the jury come back with a verdict in favor of the defendants, it has no impact.

Soon after Rakoff made the announcement, the defense lawyers, plus a representative from The New York Times, shook hands and patted each other on the back.

“What he just did there was very strange, taking the verdict from the jury,” Palin told The Epoch Times.

Katie Sullivan, a Brooklyn-based lawyer, told The Epoch Times: “I think [Rakoff] applied the law correctly, but the laws are out of step with common sense and common decency.

What follows is a table of results that someone left in the page.
Tautomeric equilibria, computed (gas phase, 298.15 K, from a machine-learned potential, ±1.4 kJ/mol)

tautomer A: tautomer B; ΔH (A to B) (kJ/mol); ΔG (A to B) (kJ/mol)
CC(=O)OC(C)Cl: C=C(O)OC(C)Cl; 107; 110

* * *

**Electron affinities of radicals, computed (gas phase, 298.15 K, from a machine-learned potential, ±0.5 kcal/mol)**

{"radical": "O=C([CH]C1CCC1)N=Cc1cccs1", "anion": "O=C([CH-]C1CCC1)N=Cc1cccs1", "electron_affinity_kcal_per_mol": 49.2}
{"radical": "[O]CCC(=O)N=Cc1ccccc1", "anion": "O=C(CC[O-])N=Cc1ccccc1", "electron_affinity_kcal_per_mol": 50.0}
{"radical": "[O]CCC=NC(=O)CCO", "anion": "O=C(CCO)N=CCC[O-]", "electron_affinity_kcal_per_mol": 57.6}
{"radical": "O=C([CH]CO)N=Cc1ccccc1", "anion": "O=C([CH-]CO)N=Cc1ccccc1", "electron_affinity_kcal_per_mol": 57.7}
{"radical": "O=C([CH]CO)N=CCCO", "anion": "O=C([CH-]CO)N=CCCO", "electron_affinity_kcal_per_mol": 60.1}
{"radical": "O=C([CH]CCO)N=CCCl", "anion": "O=C([CH-]CCO)N=CCCl", "electron_affinity_kcal_per_mol": 61.8}
{"radical": "[O]CCCC(=O)N=CCCl", "anion": "O=C(CCC[O-])N=CCCl", "electron_affinity_kcal_per_mol": 62.9}
{"radical": "[O]CCC(=O)N=CCCO", "anion": "O=C(CC[O-])N=CCCO", "electron_affinity_kcal_per_mol": 71.8}

* * *

Conformers, computed (gas phase, atoms numbered as in the SMILES, hydrogens last, from a machine-learned potential, ±0.4 kJ/mol):

N=C(CC1CCC1)OCc1cccs1

conformer: shape, ΔE (kJ/mol)
1: N1-C2-C3-C4 -110°; C2-C3-C4-C5 60°; N1-C2-O8-C9 14°; C2-O8-C9-C10 78°; O8-C9-C10-C11 -102°, 0.0
2: N1-C2-C3-C4 114°; C2-C3-C4-C5 -171°; N1-C2-O8-C9 -2°; C2-O8-C9-C10 -176°; O8-C9-C10-C11 -115°, 4.2
3: N1-C2-C3-C4 119°; C2-C3-C4-C5 -167°; N1-C2-O8-C9 2°; C2-O8-C9-C10 84°; O8-C9-C10-C11 -100°, 4.5
4: N1-C2-C3-C4 5°; C2-C3-C4-C5 174°; N1-C2-O8-C9 -1°; C2-O8-C9-C10 -179°; O8-C9-C10-C11 -116°, 4.5
5: N1-C2-C3-C4 103°; C2-C3-C4-C5 68°; N1-C2-O8-C9 -3°; C2-O8-C9-C10 -175°; O8-C9-C10-C11 -114°, 4.6

N=C(C[C@@H]1CO1)OCc1ccc(N)cc1

1: N1-C2-C3-C4 78°; C2-C3-C4-C5 12°; N1-C2-O7-C8 -9°; C2-O7-C8-C9 -79°; O7-C8-C9-C10 -72°, 0.0
2: N1-C2-C3-C4 -25°; C2-C3-C4-C5 143°; N1-C2-O7-C8 2°; C2-O7-C8-C9 84°; O7-C8-C9-C10 -103°, 2.9
3: N1-C2-C3-C4 -23°; C2-C3-C4-C5 144°; N1-C2-O7-C8 -4°; C2-O7-C8-C9 -85°; O7-C8-C9-C10 -83°, 3.0
4: N1-C2-C3-C4 -27°; C2-C3-C4-C5 143°; N1-C2-O7-C8 1°; C2-O7-C8-C9 86°; O7-C8-C9-C10 80°, 3.1
5: N1-C2-C3-C4 -28°; C2-C3-C4-C5 144°; N1-C2-O7-C8 -3°; C2-O7-C8-C9 180°; O7-C8-C9-C10 78°, 4.0

N=C(C[C@@H]1CO1)OCc1cccs1

1: N1-C2-C3-C4 -26°; C2-C3-C4-C5 144°; N1-C2-O7-C8 -1°; C2-O7-C8-C9 178°; O7-C8-C9-C10 -100°, 0.0
2: N1-C2-C3-C4 -113°; C2-C3-C4-C5 -90°; N1-C2-O7-C8 3°; C2-O7-C8-C9 177°; O7-C8-C9-C10 121°, 1.2
3: N1-C2-C3-C4 53°; C2-C3-C4-C5 21°; N1-C2-O7-C8 2°; C2-O7-C8-C9 -179°; O7-C8-C9-C10 111°; hydrogen bond N1-H···O6 2.28 Å, 1.9
4: N1-C2-C3-C4 -117°; C2-C3-C4-C5 -95°; N1-C2-O7-C8 -2°; C2-O7-C8-C9 -84°; O7-C8-C9-C10 96°, 2.0
5: N1-C2-C3-C4 121°; C2-C3-C4-C5 -91°; N1-C2-O7-C8 -2°; C2-O7-C8-C9 -176°; O7-C8-C9-C10 -113°, 2.0

N=C(CC=O)OCC=O

1: N1-C2-C3-C4 -102°; C2-C3-C4-O5 138°; N1-C2-O6-C7 11°; C2-O6-C7-C8 74°; O6-C7-C8-O9 3°, 0.0
2: N1-C2-C3-C4 1°; C2-C3-C4-O5 -1°; N1-C2-O6-C7 -2°; C2-O6-C7-C8 69°; O6-C7-C8-O9 -176°; hydrogen bond N1-H···O5 2.08 Å, 0.1
3: N1-C2-C3-C4 121°; C2-C3-C4-O5 141°; N1-C2-O6-C7 7°; C2-O6-C7-C8 74°; O6-C7-C8-O9 3°, 5.1
4: N1-C2-C3-C4 0°; C2-C3-C4-O5 0°; N1-C2-O6-C7 0°; C2-O6-C7-C8 -180°; O6-C7-C8-O9 0°; hydrogen bond N1-H···O5 2.07 Å, 5.8
5: N1-C2-C3-C4 101°; C2-C3-C4-O5 -5°; N1-C2-O6-C7 -4°; C2-O6-C7-C8 -174°; O6-C7-C8-O9 -168°, 7.7
(end of the data)

“Today’s decision almost gives The Times a license to lie about a public figure.”

Should the case go through a successful appeals process, it may then go to the Supreme Court, which, in theory, could change the way the media operates.

“Something’s got to change,” Palin said regarding that.

During the course of the day, the jury asked for transcripts of testimony from witnesses Ross G. Douthat, a New York Times columnist, and James Bennet, the editor and co-writer of the editorial at the heart of the lawsuit.

Palin wore a black motorcycle jacket made of distressed leather with a silver beaded eagle on the back, along with black pants with zippered pockets and her recognizable updo.

The jury hadn’t reached a verdict by the end of the day and will continue to deliberate on Feb. 15.